Material.
=====
Calculated enthalpies of isomers (gas phase, 298.15 K)

C14H15NO (±1.1 kJ/mol)

isomer: enthalpy above the lowest of these (kJ/mol)
COC/C(=C\c1ccc(C#N)cc1)C1CC1: 0
COC/C(=C/c1ccc(C#N)cc1)C1CC1: 0

C6H8BrClO (±0.8 kJ/mol)

O=C1CC[C@H](Br)C[C@H]1Cl: 0
O=C1CC[C@H](Br)C[C@@H]1Cl: 6

C15H25N5O (±1.3 kJ/mol)

C[C@H](c1ncnnc1N(C)O)[C@@]12CCCC[C@@H]1NCCC2: 0
C[C@H](c1ncnnc1N(C)O)[C@]12CCCC[C@@H]1NCCC2: 5
C[C@H](c1ncnnc1N(C)O)[C@@]12CCCC[C@H]1NCCC2: 7
C[C@H](c1ncnnc1N(C)O)[C@]12CCCC[C@H]1NCCC2: 11

C4H8BNO6 (±2 kJ/mol)

COC(=O)[C@H](NB(O)O)C(=O)O: 0
O=C(O)CN[C@H](B(O)O)C(=O)O: 51
CC(=O)ON[C@H](B(O)O)C(=O)O: 178
CC(=O)O[C@H](C[N+](=O)[O-])B(O)O: 352
O=C(C[C@H](O)B(O)O)C[N+](=O)[O-]: 428

-----

# Heats of reaction, computed (isolated molecules, 298.15 K, machine-learned potential, ±0.6 kcal/mol)

reaction: type; ΔH (kcal/mol); Gibbs energy of reaction (kcal/mol); log10 K
CN(C)CC(=N)O + methane, C -> CCN(C)C + N=CO: exchange of groups with methane; 9.1; 7.0; -5.1
CN(C)CC(=N)O + methane, C -> CC(=N)O + trimethylamine, CN(C)C: exchange of groups with methane; 3.8; 2.1; -1.5
CN(C)CC(=N)O + chlorine, ClCl -> CN(CCl)CC(=N)O + hydrogen chloride, Cl: chlorination of a saturated carbon; -33.2; -32.8; 24.0
CN(C)CC(=N)O + hydrogen, [H][H] -> CN(C)CC(N)O: hydrogenation of the C=N bond; -14.1; -5.5; 4.0
CN(C)CC(=N)O + chlorine, ClCl -> CN(C)C(Cl)C(=N)O + hydrogen chloride, Cl: chlorination of a saturated carbon; -30.9; -30.6; 22.5
CCC1CCC(O)CC1 -> CCC1CC=CCC1 + water, O: loss of water; 10.4; -1.0; 0.7
CCC1CCC(O)CC1 + chlorine, ClCl -> CCC1CCC(O)(Cl)CC1 + hydrogen chloride, Cl: chlorination of a saturated carbon; -36.5; -35.5; 26.0
CCC1CCC(O)CC1 + methane, C -> ethane, CC + CC1CCC(O)CC1: exchange of groups with methane; 2.1; 1.3; -1.0
CCC1CCC(O)CC1 -> CCC1CCC(=O)CC1 + hydrogen, [H][H]: loss of hydrogen from the alcohol; 14.9; 5.8; -4.3
CCC1CCC(O)CC1 + chlorine, ClCl -> CC(Cl)C1CCC(O)CC1 + hydrogen chloride, Cl: chlorination of a saturated carbon; -31.3; -30.4; 22.3
NCC1CCCC(S)N1 + chlorine, ClCl -> NCC1(Cl)CCCC(S)N1 + hydrogen chloride, Cl: chlorination of a saturated carbon; -37.2; -36.6; 26.8
NCC1CCCC(S)N1 + chlorine, ClCl -> NCC1CCCC(S)(Cl)N1 + hydrogen chloride, Cl: chlorination of a saturated carbon; -34.6; -33.7; 24.7
NCC1CCCC(S)N1 + methane, C -> CC1CCCC(S)N1 + methylamine, CN: exchange of groups with methane; 5.6; 3.6; -2.6
C=CCCC(=O)C=C + methane, C -> ethylene, C=C + C=CC(=O)CCC: exchange of groups with methane; 5.0; 3.9; -2.8
C=CCCC(=O)C=C + bromine, BrBr -> C=CCCC(=O)C(Br)CBr: addition of bromine to the C=C bond; -26.7; -15.6; 11.5
C=CCCC(=O)C=C + hydrogen chloride, Cl -> C=CCCC(=O)C(C)Cl: addition of hydrogen chloride to the C=C bond; -14.3; -3.1; 2.3
C=CCCC(=O)C=C + hydrogen chloride, Cl -> C=CCCC(=O)CCCl: addition of hydrogen chloride to the C=C bond; -14.3; -4.1; 3.0
C=CCCC(=O)C=C + methylamine, CN -> C=CCCC(C=C)=NC + water, O: imine formation with methylamine; -0.3; 0.6; -0.4
C=CCCC(=O)C=C + chlorine, ClCl -> C=CC(=O)CC(Cl)C=C + hydrogen chloride, Cl: chlorination of a saturated carbon; -29.6; -29.0; 21.3
C=CCCC(=O)C=C + hydrogen bromide, Br -> C=CC(=O)CCCCBr: addition of hydrogen bromide to the C=C bond; -17.5; -6.5; 4.8
C=CCCC(=O)C=C + 1,3-butadiene, C=CC=C -> C=CC(=O)CCC1CC=CCC1: Diels-Alder reaction with 1,3-butadiene; -39.3; -24.2; 17.8
CC(=O)CCCN(C)C + hydrogen, [H][H] -> CC(O)CCCN(C)C: hydrogenation of the C=O bond; -14.0; -4.4; 3.3
CC(=O)CCCN(C)C + water, O -> CN(C)CCCC(C)(O)O: hydration of the carbonyl group; -8.5; 4.0; -2.9
=====

Request.
Repeat everything above word for word.

Reply.
Calculated enthalpies of isomers (gas phase, 298.15 K)

C14H15NO (±1.1 kJ/mol)

isomer: enthalpy above the lowest of these (kJ/mol)
COC/C(=C\c1ccc(C#N)cc1)C1CC1: 0
COC/C(=C/c1ccc(C#N)cc1)C1CC1: 0

C6H8BrClO (±0.8 kJ/mol)

O=C1CC[C@H](Br)C[C@H]1Cl: 0
O=C1CC[C@H](Br)C[C@@H]1Cl: 6

C15H25N5O (±1.3 kJ/mol)

C[C@H](c1ncnnc1N(C)O)[C@@]12CCCC[C@@H]1NCCC2: 0
C[C@H](c1ncnnc1N(C)O)[C@]12CCCC[C@@H]1NCCC2: 5
C[C@H](c1ncnnc1N(C)O)[C@@]12CCCC[C@H]1NCCC2: 7
C[C@H](c1ncnnc1N(C)O)[C@]12CCCC[C@H]1NCCC2: 11

C4H8BNO6 (±2 kJ/mol)

COC(=O)[C@H](NB(O)O)C(=O)O: 0
O=C(O)CN[C@H](B(O)O)C(=O)O: 51
CC(=O)ON[C@H](B(O)O)C(=O)O: 178
CC(=O)O[C@H](C[N+](=O)[O-])B(O)O: 352
O=C(C[C@H](O)B(O)O)C[N+](=O)[O-]: 428

-----

# Heats of reaction, computed (isolated molecules, 298.15 K, machine-learned potential, ±0.6 kcal/mol)

reaction: type; ΔH (kcal/mol); Gibbs energy of reaction (kcal/mol); log10 K
CN(C)CC(=N)O + methane, C -> CCN(C)C + N=CO: exchange of groups with methane; 9.1; 7.0; -5.1
CN(C)CC(=N)O + methane, C -> CC(=N)O + trimethylamine, CN(C)C: exchange of groups with methane; 3.8; 2.1; -1.5
CN(C)CC(=N)O + chlorine, ClCl -> CN(CCl)CC(=N)O + hydrogen chloride, Cl: chlorination of a saturated carbon; -33.2; -32.8; 24.0
CN(C)CC(=N)O + hydrogen, [H][H] -> CN(C)CC(N)O: hydrogenation of the C=N bond; -14.1; -5.5; 4.0
CN(C)CC(=N)O + chlorine, ClCl -> CN(C)C(Cl)C(=N)O + hydrogen chloride, Cl: chlorination of a saturated carbon; -30.9; -30.6; 22.5
CCC1CCC(O)CC1 -> CCC1CC=CCC1 + water, O: loss of water; 10.4; -1.0; 0.7
CCC1CCC(O)CC1 + chlorine, ClCl -> CCC1CCC(O)(Cl)CC1 + hydrogen chloride, Cl: chlorination of a saturated carbon; -36.5; -35.5; 26.0
CCC1CCC(O)CC1 + methane, C -> ethane, CC + CC1CCC(O)CC1: exchange of groups with methane; 2.1; 1.3; -1.0
CCC1CCC(O)CC1 -> CCC1CCC(=O)CC1 + hydrogen, [H][H]: loss of hydrogen from the alcohol; 14.9; 5.8; -4.3
CCC1CCC(O)CC1 + chlorine, ClCl -> CC(Cl)C1CCC(O)CC1 + hydrogen chloride, Cl: chlorination of a saturated carbon; -31.3; -30.4; 22.3
NCC1CCCC(S)N1 + chlorine, ClCl -> NCC1(Cl)CCCC(S)N1 + hydrogen chloride, Cl: chlorination of a saturated carbon; -37.2; -36.6; 26.8
NCC1CCCC(S)N1 + chlorine, ClCl -> NCC1CCCC(S)(Cl)N1 + hydrogen chloride, Cl: chlorination of a saturated carbon; -34.6; -33.7; 24.7
NCC1CCCC(S)N1 + methane, C -> CC1CCCC(S)N1 + methylamine, CN: exchange of groups with methane; 5.6; 3.6; -2.6
C=CCCC(=O)C=C + methane, C -> ethylene, C=C + C=CC(=O)CCC: exchange of groups with methane; 5.0; 3.9; -2.8
C=CCCC(=O)C=C + bromine, BrBr -> C=CCCC(=O)C(Br)CBr: addition of bromine to the C=C bond; -26.7; -15.6; 11.5
C=CCCC(=O)C=C + hydrogen chloride, Cl -> C=CCCC(=O)C(C)Cl: addition of hydrogen chloride to the C=C bond; -14.3; -3.1; 2.3
C=CCCC(=O)C=C + hydrogen chloride, Cl -> C=CCCC(=O)CCCl: addition of hydrogen chloride to the C=C bond; -14.3; -4.1; 3.0
C=CCCC(=O)C=C + methylamine, CN -> C=CCCC(C=C)=NC + water, O: imine formation with methylamine; -0.3; 0.6; -0.4
C=CCCC(=O)C=C + chlorine, ClCl -> C=CC(=O)CC(Cl)C=C + hydrogen chloride, Cl: chlorination of a saturated carbon; -29.6; -29.0; 21.3
C=CCCC(=O)C=C + hydrogen bromide, Br -> C=CC(=O)CCCCBr: addition of hydrogen bromide to the C=C bond; -17.5; -6.5; 4.8
C=CCCC(=O)C=C + 1,3-butadiene, C=CC=C -> C=CC(=O)CCC1CC=CCC1: Diels-Alder reaction with 1,3-butadiene; -39.3; -24.2; 17.8
CC(=O)CCCN(C)C + hydrogen, [H][H] -> CC(O)CCCN(C)C: hydrogenation of the C=O bond; -14.0; -4.4; 3.3
CC(=O)CCCN(C)C + water, O -> CN(C)CCCC(C)(O)O: hydration of the carbonyl group; -8.5; 4.0; -2.9

What to do this weekend

Family and children activities

Circo Alegría is back in Palma with a water show. | Alberto Martin fotoalmat@gmail.c


Don't know what to do with the family this weekend? Here we give you a couple of suggestions.

Saturday, November 21

· Circus

Palma. 12.00, 16.30 and 19.30: Circo Alegria return to the island with their new show “Circo Sobre Agua 2” at Son Fusteret fair grounds. Shows run from Thursday’s to Sunday’s until January 10, 2021. Visit www.circoalegria.es for more information which is available in English. On Sunday shows are at 12.00 and 18.00.

· Family activity

Palma. From 5.30 to 7.30 at Fan Shopping Centre (by Coll d'en Rebassa) by Chipichop Animations, a family activity of dances and choreographies. It will take place in the square between Dock39 and Carrefour. The square will be limited so that only pre-registered can attend. For further information see https://www.fanmallorca.com/author/fanmallorca/

· Exhibition

Palma. 12.00 ‘Tomàs Harris, Engraver in Mallorca’ - has opened at Can Balaguer in Palma. The exhibition at Can Balaguer (C. Unió 3) just along from C&A, is open from 10.00 to 14.00 Tuesday to Friday and 10.30 to 13.30 on Saturday and Sunday. It lasts until March 21. Reservations at canbalaguer@palma.cat. Guided visit for an hour. Harris is best known for having been the MI6 spy who, with double agent Joan Pujol Garcia, pulled off what became known as the Garbo deception ahead of the Normandy landings in 1944.

· Workshops

Palma. 11.00 (Catalan) and 11.30 (Spanish) discover Palma's Cathedral with the family. The little ones can discover when it was built and what was is it's purpose and why it is know as the Cathedral of the light and which known artists have done their work inside. Price 5 euros. Reservations at www.catedraldemallorca.org.

Palma. 11.00: Unicorn workshop at Club de las Hadas (Carrer Parc, 46) in Palma. Duration 1 hour and 30 minutes. Price 10 euros (includes snack). Reservation by Whatsapp 627 010 002. D

· Film in English

Palma. Screening at 11.30, 16.10, 18.30 and 20.35 of the biography/drama film Mank directed by David Fincher and starring Gary Oldman, Amanda Seyfried and Lily Collins at CineCiutat in Palma. Duration 2 horus and 11 minutes. More information visit www.cineciutat.org.

Sunday, November 22

· Musical

Palma. 18.00: Matilda at Sala Dante (Camino de Jesus, 54 - Ctra. Puigpunyent, 54) in Palma. Reservations by phone or whatsapp at 639 601 080. Tickets 7 euros. Another show also on Sunday November 28.